Pursuant to Charter Section 15.102, the Ethics Commission shall adopt regulations to implement this Chapter. The Ethics Commission shall also specify the format and content of all forms and statements required to be filed under this Chapter.
(Added by Ord. 234-09, File. No. 090989, App. 11/20/2009)
This Chapter shall be construed liberally in order to effectuate its purposes. No error, irregularity, informality, neglect or omission of any officer in any procedure taken under this Chapter which does not directly affect the jurisdiction of the Board of Supervisors or the City and County to control campaign contributions shall avoid the effect of this Chapter.
(Added by Ord. 71-00, File No. 000358, App. 4/28/2000; renumbered by Proposition O, 11/7/2000)
If any provision of this Chapter, or the application thereof to any person or circumstance, is held invalid, the validity of the remainder of the Chapter and the applicability of such provisions to other persons and circumstances shall not be affected thereby.
(Added by Ord. 71-00, File No. 000358, App. 4/28/2000; renumbered by Proposition O, 11/7/2000)
Editor's Note:
Ord. 228-06, File No. 060501, approved September 14, 2006, repealed, § 1.200, which pertained to prohibition on multiple campaign accounts.
Ord. 228-06, File No. 060501, approved September 14, 2006, repealed, § 1.200, which pertained to prohibition on multiple campaign accounts.
(Added by Proposition E, 11/4/2003)
(Former Section 1.200 added by Ord. 71-00, File No. 000358, App. 4/28/2000; repealed by Proposition E, 11/4/2003. Derivation: Former Section 8 of Appendix K to the 1932 Charter) (Repealed by Ord. 228-06, File No. 060501, App. 9/14/2006)
(Added by Ord. 71-00, File No. 000358, App. 4/28/2000; repealed by Ord. 3-06, File No. 054139, App. 1/20/2006) (Derivation: Former Administrative Code Section 16.535; added by Ord. 131-93, App. 5/17/93)
(Added by Ord. 71-00, File No. 000358, App. 4/28/2000; amended by Ord. 192-03, File No. 030994, App. 7/25/2003; repealed by Ord. 3-06, File No. 054139, App. 1/20/2006) (Derivation: Former Administrative Code Section 16.536; added by Ord. 131-93, App. 5/17/93)
(Added by Ord. 71-00, File No. 000358, App. 4/28/2000; amended by Ord. 192-03, File No. 030994, App. 7/25/2003; repealed by Ord. 3-06, File No. 054139, App. 1/20/2006) (Derivation: Former Administrative Code Section 16.537; added by Ord. 131-93, App. 5/17/93)
(Added by Ord. 192-03, File No. 030994, App. 7/25/2003; repealed by Ord. 3-06, File No. 054139, App. 1/20/2006)
(Added by Ord. 71-00, File No. 000358, App. 4/28/2000; amended by Ord. 192-03, File No. 030994, App. 7/25/2003; repealed by Ord. 3-06, File No. 054139, App. 1/20/2006) (Derivation: Former Administrative Code Section 16.538; added by Ord. 131-93, App. 5/17/93)
(Added by Ord. 71-00, File No. 000358, App. 4/28/2000; repealed by Ord. 3-06, File No. 054139, App. 1/20/2006) (Derivation: Former Administrative Code Section 16.535; added by Ord. 131-93, App. 5/17/93)
Editor's Note:
Ord. 228-06, File No. 060501, approved September 14, 2006, repealed Ch. 4 in its entirety, which pertained to prohibition on false endorsements on campaign literature.
Ord. 228-06, File No. 060501, approved September 14, 2006, repealed Ch. 4 in its entirety, which pertained to prohibition on false endorsements on campaign literature.
(Added by Ord. 71-00, File No. 000358, App. 4/28/2000)
(Derivation: Former Administrative Code Section 16.548-1; added by Ord. 83-99, File No. 981596, App. 4/23/99; repealed by Ord. 228-06, File No. 060501, App. 9/14/2006)
(Added by Ord. 71-00, File No. 000358, App. 4/28/2000)
(Derivation: Former Administrative Code Section 16.548-2; added by Ord. 83-99, File No. 981596, App. 4/23/99; repealed by Ord. 228-06, File No. 060501, App. 9/14/2006)
(Added by Ord. 71-00, File No. 000358, App. 4/28/2000)
(Derivation: Former Administrative Code Section 16.548-3; added by Ord. 83-99, File No. 981596, App. 4/23/99; repealed by Ord. 228-06, File No. 060501, App. 9/14/2006)
(Added by Ord. 71-00, File No. 000358, App. 4/28/2000)
(Derivation: Former Administrative Code Section 16.548-4 added by Ord. 83-99, File No. 981596, App. 4/23/99; repealed by Ord. 228-06, File No. 060501, App. 9/14/2006)
(Added by Ord. 71-00, File No. 000358, App. 4/28/2000)
(Derivation: Former Administrative Code Section 16.548-5; added by Ord. 83-99, File No. 981596, App. 4/23/99; repealed by Ord. 228-06, File No. 060501, App. 9/14/2006)
(Added by Ord. 71-00, File No. 000358, App. 4/28/2000)
(Derivation: Former Administrative Code Section 16.548-6; added by Ord. 83-99, File No. 981596, App. 4/23/99; repealed by Ord. 228-06, File No. 060501, App. 9/14/2006)
Findings. | |
Amendment or Repeal of this Chapter. | |
Prohibitions. | |
Registration, Reregistration, Reporting, and Fees. | |
Powers and Duties of the Ethics Commission. | |
Administrative and Civil Enforcement, and Penalties. | |
Code of Conduct. | |
Severability. | |
Electronic Filing of Statements and Reports. | |
Construction with Other Laws. | |
(a) The City and County of San Francisco has a paramount interest in protecting the integrity and credibility of its electoral and government institutions. Election campaigns are highly competitive in San Francisco, and candidates frequently contract for the services of professional campaign consultants who specialize in guiding and managing campaigns.
(b) It is the purpose and intent of the people of the City and County of San Francisco in enacting this Chapter to impose reasonable registration and disclosure requirements on campaign consultants. Required registration and disclosure of information by campaign consultants will assist the public in making informed decisions, and protect public confidence in the electoral and governmental processes.
(Added by Ord. 71-00, File No. 000358, App. 4/28/2000) (Derivation: Former Administrative Code Section 16.540; added by Proposition G, 11/4/97)
The voters may amend or repeal this Chapter 5. The Board of Supervisors may amend this Chapter 5 if all of the following conditions are met:
(a) The amendment furthers the purposes of this Chapter;
(b) The Ethics Commission approves the proposed amendment in advance by at least a four-fifths vote of all its members;
(c) The proposed amendment is available for public review at least 30 days before the amendment is considered by the Board of Supervisors or any committee of the Board of Supervisors; and
(d) The Board of Supervisors approves the proposed amendment by at least a two-thirds vote of all its members.
(Added by Proposition D, 3/5/2024, Eff. 4/12/2024, Oper. 10/12/2024)
Whenever used in this Chapter, the following definitions shall apply:
(a) "Campaign consultant" means any person or entity that receives or is promised economic consideration equaling $1,000 or more in a calendar year for campaign consulting services. The term "campaign consultant" includes any person or entity that subcontracts with a campaign consultant to provide campaign consulting services, and that receives or is promised economic consideration equaling $1,000 or more in a calendar year for providing campaign consulting services. The term "campaign consultant" does not include persons who are employees of a campaign consultant, attorneys who provide only legal services, accountants who provide only accounting services, pollsters who provide only polling services, and treasurers who provide only those services which are required of treasurers by the Political Reform Act, California Government Code Section 81000, et seq.
(b) "Campaign consulting services" means participating in campaign management or developing or participating in the development of campaign strategy.
(c) "Campaign management" means conducting, coordinating or supervising a campaign to elect, defeat, retain or recall a candidate, or adopt or defeat a measure, including but not limited to hiring or authorizing the hiring of campaign staff and consultants, spending or authorizing the expenditure of campaign funds, directing, supervising or conducting the solicitation of contributions to the campaign, and selecting or recommending vendors or subvendors of goods or services for the campaign.
(d) "Campaign strategy" means plans for the election, defeat, retention or recall of a candidate, or for the adoption or defeat of a measure, including but not limited to producing or authorizing the production of campaign literature and print and broadcast advertising, seeking endorsements of organizations or individuals, seeking financing, or advising on public policy positions.
(e) "Candidate" means a person who has taken affirmative action to seek nomination or election to local office, a local officeholder who has taken affirmative action to seek nomination or election to any elective office, or a local officeholder who is the subject of a recall election.
(f) "Economic consideration" means any payments, fees, commissions, reimbursements for expenses, gifts, or anything else of value.
(g) "Lobby" means communicate with a local officeholder for the purpose of influencing local legislative or administrative action in exchange for economic consideration.
(h) "Lobbyist" is defined in Article II of this Code.*
(i) "Local office" means the following elective offices in the City and County of San Francisco: Mayor, Board of Supervisors, City Attorney, District Attorney, Treasurer, Sheriff, Assessor, Public Defender, Board of Education of the San Francisco Unified School District, and Governing Board of the San Francisco Community College District.
(j) "Measure" means a local referendum or local ballot measure, whether or not it qualifies for the ballot.
(k) "Vendor" means a person or entity who sells goods or services, other than campaign consulting services, including but not limited to printing, catering, and transportation services. The term "vendor" does not include attorneys who provide only legal services, accountants who provide only accounting services, pollsters who provide only polling services, and treasurers who provide only those services which are required of treasurers by the Political Reform Act, California Government Code Section 81000 et seq.
(Added by Ord. 71-00, File No. 000358, App. 4/28/2000) (Derivation: Former Administrative Code Section 16.541; added by Proposition G, 11/4/97)
Editor's note
*The Regulation of Lobbyists Ordinance, which was previously codified at Administrative Code Section 16.520, et seq., is now codified in Article II of this Code.

== Task ==
Repeat everything further on word for word.

== Data ==
=====
## Vibrations, calculated (isolated molecules, harmonic)

### CP(C)/C(=N/O)c1ccccc1, C9H12NOP

Frequencies (harmonic, cm-1): 45, 46, 83, 142, 175, 190, 203, 213, 241, 267, 294, 322, 407, 417, 441, 474, 524, 619, 646, 688, 708, 729, 739, 775, 832, 862, 887, 913, 934, 940, 970, 991, 1004, 1009, 1018, 1054, 1102, 1174, 1202, 1247, 1315, 1316, 1330, 1356, 1372, 1461, 1463, 1474, 1478, 1479, 1528, 1624, 1643, 1653, 3031, 3039, 3121, 3127, 3132, 3145, 3181, 3188, 3197, 3206, 3214, 3834
Zero-point energy: 505.0 kJ/mol
Entropy at 298.15 K (vibrations below 60 cm^-1 counted as 60): 464.6 J/(mol K)
Rotational constants (GHz): 1.347, 0.580, 0.473

### CP(C)/C(=N\O)c1ccccc1, C9H12NOP

Frequencies (harmonic, cm-1): 24, 47, 89, 129, 158, 192, 216, 234, 249, 291, 297, 347, 361, 411, 420, 502, 583, 607, 639, 670, 695, 711, 722, 774, 845, 862, 884, 921, 928, 936, 976, 990, 1006, 1010, 1020, 1053, 1099, 1173, 1198, 1263, 1314, 1317, 1335, 1353, 1382, 1462, 1469, 1474, 1477, 1486, 1531, 1619, 1637, 1650, 3036, 3040, 3119, 3120, 3148, 3172, 3174, 3184, 3194, 3202, 3210, 3840
Zero-point energy: 505.3 kJ/mol
Entropy at 298.15 K (vibrations below 60 cm^-1 counted as 60): 463.5 J/(mol K)
Rotational constants (GHz): 1.470, 0.549, 0.466

### CP(C)C(=O)NS(=O)(=O)c1ccccc1, C9H12NO3PS

Frequencies (harmonic, cm-1): 22, 38, 58, 81, 133, 136, 157, 176, 187, 192, 232, 252, 286, 298, 322, 374, 407, 407, 453, 493, 559, 578, 593, 621, 630, 676, 692, 700, 736, 739, 768, 844, 861, 893, 929, 936, 949, 980, 996, 1016, 1016, 1046, 1102, 1115, 1177, 1180, 1200, 1222, 1318, 1326, 1333, 1350, 1361, 1436, 1461, 1466, 1475, 1482, 1486, 1517, 1632, 1637, 1712, 3041, 3043, 3125, 3133, 3146, 3164, 3190, 3200, 3208, 3215, 3224, 3550
Zero-point energy: 536.5 kJ/mol
Entropy at 298.15 K (vibrations below 60 cm^-1 counted as 60): 524.9 J/(mol K)
Rotational constants (GHz): 0.769, 0.359, 0.312

### CP(C)C(=O)c1cc(NCc2nsc3ccccc23)n[nH]1, C14H15N4OPS

Frequencies (harmonic, cm-1): 15, 25, 34, 47, 67, 82, 92, 136, 154, 160, 172, 178, 182, 198, 207, 234, 261, 273, 319, 351, 368, 415, 426, 455, 500, 504, 514, 537, 567, 596, 616, 622, 646, 686, 701, 719, 723, 739, 745, 769, 772, 794, 808, 834, 868, 876, 888, 914, 929, 965, 976, 999, 1002, 1013, 1035, 1052, 1067, 1103, 1140, 1160, 1185, 1203, 1212, 1253, 1275, 1292, 1318, 1326, 1333, 1359, 1390, 1432, 1454, 1461, 1463, 1465, 1477, 1480, 1498, 1506, 1514, 1541, 1571, 1605, 1612, 1644, 1675, 2989, 3036, 3043, 3050, 3124, 3134, 3141, 3143, 3185, 3191, 3203, 3211, 3261, 3588, 3677
Zero-point energy: 722.2 kJ/mol
Entropy at 298.15 K (vibrations below 60 cm^-1 counted as 60): 619.8 J/(mol K)
Rotational constants (GHz): 0.868, 0.081, 0.076

### CP(C)C(=O)c1ccc(CCCO)cc1/C=N/c1nnno1, C14H17N4O3P

Frequencies (harmonic, cm-1): 19, 22, 32, 37, 44, 54, 66, 79, 100, 114, 131, 156, 166, 181, 186, 202, 221, 238, 249, 264, 274, 301, 309, 340, 364, 395, 428, 464, 480, 527, 541, 580, 608, 664, 673, 686, 689, 735, 742, 747, 761, 775, 798, 832, 838, 864, 880, 888, 921, 929, 941, 955, 978, 991, 998, 1003, 1013, 1035, 1054, 1073, 1106, 1119, 1142, 1166, 1188, 1198, 1237, 1256, 1303, 1311, 1320, 1333, 1336, 1358, 1364, 1385, 1395, 1409, 1425, 1431, 1457, 1461, 1463, 1477, 1478, 1482, 1496, 1518, 1521, 1557, 1606, 1642, 1668, 1684, 3024, 3034, 3039, 3042, 3056, 3071, 3106, 3109, 3122, 3133, 3136, 3146, 3150, 3178, 3188, 3192, 3842
Zero-point energy: 792.5 kJ/mol
Entropy at 298.15 K (vibrations below 60 cm^-1 counted as 60): 668.6 J/(mol K)
=====

== Answer ==
## Vibrations, calculated (isolated molecules, harmonic)

### CP(C)/C(=N/O)c1ccccc1, C9H12NOP

Frequencies (harmonic, cm-1): 45, 46, 83, 142, 175, 190, 203, 213, 241, 267, 294, 322, 407, 417, 441, 474, 524, 619, 646, 688, 708, 729, 739, 775, 832, 862, 887, 913, 934, 940, 970, 991, 1004, 1009, 1018, 1054, 1102, 1174, 1202, 1247, 1315, 1316, 1330, 1356, 1372, 1461, 1463, 1474, 1478, 1479, 1528, 1624, 1643, 1653, 3031, 3039, 3121, 3127, 3132, 3145, 3181, 3188, 3197, 3206, 3214, 3834
Zero-point energy: 505.0 kJ/mol
Entropy at 298.15 K (vibrations below 60 cm^-1 counted as 60): 464.6 J/(mol K)
Rotational constants (GHz): 1.347, 0.580, 0.473

### CP(C)/C(=N\O)c1ccccc1, C9H12NOP

Frequencies (harmonic, cm-1): 24, 47, 89, 129, 158, 192, 216, 234, 249, 291, 297, 347, 361, 411, 420, 502, 583, 607, 639, 670, 695, 711, 722, 774, 845, 862, 884, 921, 928, 936, 976, 990, 1006, 1010, 1020, 1053, 1099, 1173, 1198, 1263, 1314, 1317, 1335, 1353, 1382, 1462, 1469, 1474, 1477, 1486, 1531, 1619, 1637, 1650, 3036, 3040, 3119, 3120, 3148, 3172, 3174, 3184, 3194, 3202, 3210, 3840
Zero-point energy: 505.3 kJ/mol
Entropy at 298.15 K (vibrations below 60 cm^-1 counted as 60): 463.5 J/(mol K)
Rotational constants (GHz): 1.470, 0.549, 0.466

### CP(C)C(=O)NS(=O)(=O)c1ccccc1, C9H12NO3PS

Frequencies (harmonic, cm-1): 22, 38, 58, 81, 133, 136, 157, 176, 187, 192, 232, 252, 286, 298, 322, 374, 407, 407, 453, 493, 559, 578, 593, 621, 630, 676, 692, 700, 736, 739, 768, 844, 861, 893, 929, 936, 949, 980, 996, 1016, 1016, 1046, 1102, 1115, 1177, 1180, 1200, 1222, 1318, 1326, 1333, 1350, 1361, 1436, 1461, 1466, 1475, 1482, 1486, 1517, 1632, 1637, 1712, 3041, 3043, 3125, 3133, 3146, 3164, 3190, 3200, 3208, 3215, 3224, 3550
Zero-point energy: 536.5 kJ/mol
Entropy at 298.15 K (vibrations below 60 cm^-1 counted as 60): 524.9 J/(mol K)
Rotational constants (GHz): 0.769, 0.359, 0.312

### CP(C)C(=O)c1cc(NCc2nsc3ccccc23)n[nH]1, C14H15N4OPS

Frequencies (harmonic, cm-1): 15, 25, 34, 47, 67, 82, 92, 136, 154, 160, 172, 178, 182, 198, 207, 234, 261, 273, 319, 351, 368, 415, 426, 455, 500, 504, 514, 537, 567, 596, 616, 622, 646, 686, 701, 719, 723, 739, 745, 769, 772, 794, 808, 834, 868, 876, 888, 914, 929, 965, 976, 999, 1002, 1013, 1035, 1052, 1067, 1103, 1140, 1160, 1185, 1203, 1212, 1253, 1275, 1292, 1318, 1326, 1333, 1359, 1390, 1432, 1454, 1461, 1463, 1465, 1477, 1480, 1498, 1506, 1514, 1541, 1571, 1605, 1612, 1644, 1675, 2989, 3036, 3043, 3050, 3124, 3134, 3141, 3143, 3185, 3191, 3203, 3211, 3261, 3588, 3677
Zero-point energy: 722.2 kJ/mol
Entropy at 298.15 K (vibrations below 60 cm^-1 counted as 60): 619.8 J/(mol K)
Rotational constants (GHz): 0.868, 0.081, 0.076

### CP(C)C(=O)c1ccc(CCCO)cc1/C=N/c1nnno1, C14H17N4O3P

Frequencies (harmonic, cm-1): 19, 22, 32, 37, 44, 54, 66, 79, 100, 114, 131, 156, 166, 181, 186, 202, 221, 238, 249, 264, 274, 301, 309, 340, 364, 395, 428, 464, 480, 527, 541, 580, 608, 664, 673, 686, 689, 735, 742, 747, 761, 775, 798, 832, 838, 864, 880, 888, 921, 929, 941, 955, 978, 991, 998, 1003, 1013, 1035, 1054, 1073, 1106, 1119, 1142, 1166, 1188, 1198, 1237, 1256, 1303, 1311, 1320, 1333, 1336, 1358, 1364, 1385, 1395, 1409, 1425, 1431, 1457, 1461, 1463, 1477, 1478, 1482, 1496, 1518, 1521, 1557, 1606, 1642, 1668, 1684, 3024, 3034, 3039, 3042, 3056, 3071, 3106, 3109, 3122, 3133, 3136, 3146, 3150, 3178, 3188, 3192, 3842
Zero-point energy: 792.5 kJ/mol
Entropy at 298.15 K (vibrations below 60 cm^-1 counted as 60): 668.6 J/(mol K)